Trend of the economy; US debt: It's how fast it rises, not how high

October 5, 1981

You can figure it out for yourself, using a pocket calculator or plain old pencil and paper: It would take 31,000 years, counting out dollar bills at the rate of one per second, to total up this nation's trillion dollar national debt.

IS the United States about to founder, or go broke -- in the way a family or corporation might -- under the burden of its enormous debt?

The answer is unequivocably "no" -- and that requires some explanation.

The problem," said a high-ranking Federal Reserve Board official, "is not the level of the debt, but that it continues to rise so quickly.

"Financing of new debt [that is, the amount of money the US Treasury borrows each year]," the official said, "absorbs nearly one-half of the nation's net savings, and this at a time when we need fresh savings for economic expansion."

"The real question," says economist Charles L. Schultze, "is should we be increasing the national debt as fast as we are? That, at least, can be answered."

The US government, most experts agree, should strive toward a balanced budget , instead of adding to the debt in great gulps each year.

Interest on the national debt is approaching $100 billion a year, money which otherwise might be used for school lunches, food stamps, job training, and a hundred other purposes, now squeezed for cash.

Cutting interest payments in half would by itself reduce government spending by more billions of dollars than President Reagan has been able to slice out of the 1982 budget.

Anticipation on the part of money managers that government will continue to run deeply in the red -- i.e., that the US Treasury will shoulder aside other borrowers -- impels Wall Street to keep interest rates high.

Assuming that the rate of growth of the debt can be curbed, what about the astronomical size of existing public debt? Will it destabilize the economy?

First of all, about one-third of the trillion dollar national debt is internal, held by various government agencies, including social security trust funds and others.

Over the years the social security funds invested their surplus -- what they took in over what they paid out -- in government bonds. The US Treasury pays interest on those bonds. But this interest simply accrues to another government agency, the social security funds.

Interest paid by the government to the government is a transaction on paper, constituting no additional drain on capital markets.

Thus the "real" national debt -- held outside the government -- is about $700 billion.

It is still an awesome sum -- about 20,000 years worth of counting out dollar bills one per second.

(a table of results from elsewhere)
____________
## Crystal structure (computed, from a machine-learned potential, ±1.2 kcal/mol per atom)

TbPdP
Space group Pnma (No. 62), 12 atoms in the conventional cell
Cell: a = 6.879 Å, b = 4.002 Å, c = 7.713 Å
Tb ×4 at 0.5287 0.7500 0.8108; neighbours 5 P at 2.84–2.90 Å, 6 Pd at 3.00–3.24 Å, 6 Tb at 3.56–4.00 Å
P ×4 at 0.7532 0.7500 0.1203; neighbours 4 Pd at 2.53–2.77 Å, 5 Tb at 2.84–2.90 Å
Pd ×4 at 0.6509 0.7500 0.4380; neighbours 4 P at 2.53–2.77 Å, 6 Tb at 3.00–3.24 Å, 2 Pd at 3.04 Å
Volume 53.1 Å³ per formula unit, formation energy -95 kcal/mol

-----

Crystal structures (computed, machine-learned potential, ±0.03 eV/atom)

Li4Ni3Cr3Sb2O16
Space group P1 (No. 1), 28 atoms in the conventional cell
Cell: a = 5.787 Å, b = 5.799 Å, c = 9.455 Å, α = 90.39 °, β = 91.04 °, γ = 119.63 °
Li ×1 at 0.3388 0.6805 0.1009; neighbours 4 O at 1.92–1.95 Å
Li ×1 at 0.0093 0.0011 0.0112; neighbours 4 O at 1.80–1.99 Å
Li ×1 at 0.9987 0.9942 0.5086; neighbours 4 O at 1.79–1.95 Å
Li ×1 at 0.6558 0.3303 0.5979; neighbours 4 O at 1.91–2.00 Å
Cr ×1 at 0.1599 0.8119 0.7805; neighbours 6 O at 1.83–2.08 Å
Cr ×1 at 0.6595 0.8298 0.7865; neighbours 6 O at 1.93–2.02 Å
Cr ×1 at 0.8167 0.6553 0.2800; neighbours 6 O at 1.84–2.05 Å
Ni ×1 at 0.1728 0.3417 0.7894; neighbours 6 O at 1.98–2.09 Å
Ni ×1 at 0.3428 0.1701 0.2878; neighbours 6 O at 1.99–2.12 Å
Ni ×1 at 0.8371 0.1762 0.2882; neighbours 6 O at 1.86–2.13 Å
Sb ×1 at 0.3270 0.6596 0.5087; neighbours 6 O at 1.95–2.07 Å
Sb ×1 at 0.6707 0.3271 0.0109; neighbours 6 O at 1.95–2.06 Å
O ×1 at 0.1581 0.8270 0.4029; neighbours 1 Li at 1.92 Å, 1 Sb at 1.95 Å, 1 Cr at 2.05 Å, 1 Ni at 2.06 Å
O ×1 at 0.4735 0.9610 0.6572; neighbours 1 Li at 1.95 Å, 2 Cr at 1.98–2.00 Å, 1 Sb at 2.05 Å
O ×1 at 0.3376 0.6942 0.8945; neighbours 2 Cr at 1.83–1.94 Å, 1 Li at 1.95 Å, 1 Ni at 2.02 Å
O ×1 at 0.0009 0.9850 0.6977; neighbours 1 Li at 1.79 Å, 2 Cr at 1.83–1.93 Å, 1 Ni at 1.98 Å
O ×1 at 0.9798 0.9876 0.2004; neighbours 1 Li at 1.80 Å, 1 Cr at 1.85 Å, 2 Ni at 1.86–1.99 Å
O ×1 at 0.6594 0.8191 0.4049; neighbours 1 Li at 1.95 Å, 1 Sb at 1.96 Å, 1 Cr at 2.00 Å, 1 Ni at 2.13 Å
O ×1 at 0.0276 0.5282 0.6542; neighbours 1 Cr at 1.85 Å, 1 Li at 1.93 Å, 1 Sb at 2.07 Å, 1 Ni at 2.09 Å
O ×1 at 0.4812 0.5213 0.6543; neighbours 1 Li at 1.91 Å, 1 Cr at 1.98 Å, 1 Sb at 2.00 Å, 1 Ni at 2.04 Å
O ×1 at 0.8334 0.6615 0.9000; neighbours 1 Li at 1.99 Å, 1 Sb at 2.00 Å, 2 Cr at 2.02 Å
O ×1 at 0.1518 0.3180 0.4076; neighbours 1 Li at 1.91 Å, 2 Ni at 1.92–2.05 Å, 1 Sb at 1.95 Å
O ×1 at 0.5290 0.4971 0.1516; neighbours 1 Cr at 1.87 Å, 1 Li at 1.93 Å, 1 Sb at 2.06 Å, 1 Ni at 2.12 Å
O ×1 at 0.9725 0.5047 0.1533; neighbours 1 Li at 1.92 Å, 1 Cr at 1.95 Å, 1 Sb at 2.01 Å, 1 Ni at 2.11 Å
O ×1 at 0.6993 0.3576 0.3887; neighbours 1 Cr at 1.84 Å, 2 Ni at 1.87–2.01 Å, 1 Li at 2.00 Å
O ×1 at 0.3308 0.1545 0.9074; neighbours 1 Li at 1.91 Å, 1 Sb at 1.95 Å, 1 Ni at 2.05 Å, 1 Cr at 2.08 Å
O ×1 at 0.5381 0.0456 0.1598; neighbours 2 Ni at 1.91–2.03 Å, 1 Li at 1.92 Å, 1 Sb at 2.02 Å
O ×1 at 0.8379 0.1600 0.9071; neighbours 1 Li at 1.92 Å, 1 Sb at 1.95 Å, 1 Cr at 2.00 Å, 1 Ni at 2.04 Å
Volume 275.7 Å³ per formula unit, formation energy -1.889 eV/atom

---

Li4Ni3Cr3Sn2O16
Space group P1 (No. 1), 28 atoms in the conventional cell
Cell: a = 5.751 Å, b = 5.787 Å, c = 9.486 Å, α = 90.24 °, β = 90.20 °, γ = 119.66 °
Li ×1 at 0.6646 0.3179 0.8920; neighbours 4 O at 1.89–2.02 Å
Li ×1 at 0.0016 0.0006 0.9954; neighbours 4 O at 1.78–1.93 Å
____________
-- end --

But the US economy also has grown, in fact faster than the national debt. After World War II the debt, although smaller in dollar terms was more alarming by another measurement -- as a percentage of gross national product (GNP).

At war's end, the debt stood at 130 percent of GNP, or all the goods and services produced by the United States. Today, because of the mushrooming growth of the economy, the national debt totals only 35 percent of GNP. Relative to the size if the economy, the debt has shrunk.

Fourteen percent of the national debt is held by foreign individuals and institutions, which means that interest paid to them flows out of the country and may be lost to the US economy.

"But," says Dr. Schultze, "if foreigners were not holding Treasury bills, they might be holding other forms of US debt [corporate bonds, money market certificates, etc.]. To that extent, interest would flow out of the country anyway."

As a budget director and chief economic adviser in the Johnson and Carter administration, Dr. Schultze knows a good deal about the way the federal government -- White House and Congress -- decides to raise money.

"The reason we issue debt," he reminds a listener, "is because we did't want to take alternatives -- either raise taxes or cut spending."